== Task ==
Write out the material further down again, unchanged.

== Data ==
~~~
# Crystal structures (computed, machine-learned potential, ±5 kJ/mol per atom)

### MgSiN2
Space group I-42d (No. 122), 16 atoms in the conventional cell
Cell: a = 4.589 Å, c = 7.970 Å
Mg ×4 at 0.5000 0.0000 0.2500; neighbours 4 N at 2.09 Å
Si ×4 at 0.5000 0.5000 0.5000; neighbours 4 N at 1.75 Å
N ×8 at 0.1878 0.2500 0.1250; neighbours 2 Si at 1.75 Å, 2 Mg at 2.09 Å
Volume 42.0 Å³ per formula unit, formation energy -505 kJ/mol

---

### Mg4SiN4
Space group Pnna (No. 52), 36 atoms in the conventional cell
Cell: a = 5.149 Å, b = 10.041 Å, c = 8.308 Å
Mg ×8 at 0.1417 0.3704 0.6067; neighbours 4 N at 2.03–2.45 Å
Mg ×4 at 0.7500 0.5000 0.0577; neighbours 4 N at 2.08–2.27 Å
Mg ×4 at 0.6837 0.2500 0.7500; neighbours 4 N at 1.99–2.11 Å
Si ×4 at 0.7500 0.5000 0.7387; neighbours 4 N at 1.75 Å
N ×8 at 0.5296 0.4028 0.6300; neighbours 1 Si at 1.75 Å, 4 Mg at 1.99–2.45 Å
N ×8 at 0.9422 0.1108 0.6481; neighbours 1 Si at 1.76 Å, 4 Mg at 2.08–2.29 Å
Volume 107.4 Å³ per formula unit, formation energy -786 kJ/mol

# Crystal structures (±0.05 eV/atom)

### Mg5Si2N6
Space group C2/c (No. 15), 52 atoms in the conventional cell
Cell: a = 9.335 Å, b = 5.233 Å, c = 11.910 Å, β = 95.08 °
Mg ×4 at 0.5000 0.8850 0.7500
Mg ×8 at 0.5956 0.2567 0.0227
Mg ×8 at 0.6456 0.4186 0.7181
Si ×8 at 0.7858 0.1409 0.5849
N ×8 at 0.6665 0.0347 0.6751
N ×8 at 0.7687 0.4726 0.5528
N ×8 at 0.9572 0.0576 0.6291
Volume 144.9 Å³ per formula unit, formation energy −1.025 eV/atom

---

### MgSn2N2
Space group C2 (No. 5), 10 atoms in the conventional cell
Cell: a = 4.671 Å, b = 4.771 Å, c = 7.680 Å, β = 97.66 °
Mg ×2 at 0.5000 0.9870 0.5000
Sn ×4 at 0.8863 0.0237 0.1742
N ×4 at 0.2847 0.7328 0.6633
Volume 84.8 Å³ per formula unit, formation energy −0.117 eV/atom

---

### MgSnN2
Space group Pna2_1 (No. 33), 16 atoms in the conventional cell
Cell: a = 5.888 Å, b = 6.855 Å, c = 5.453 Å
Mg ×4 at 0.0831 0.3755 0.9927
Sn ×4 at 0.0830 0.8743 0.9958
N ×4 at 0.0784 0.8783 0.3746
N ×4 at 0.0857 0.3720 0.3778
Volume 55.0 Å³ per formula unit, formation energy −0.487 eV/atom

---

### Mg4SnN4
Space group P-1 (No. 2), 18 atoms in the conventional cell
Cell: a = 5.523 Å, b = 5.561 Å, c = 8.336 Å, α = 70.87 °, β = 83.19 °, γ = 68.45 °
Mg ×2 at 0.2768 0.1686 0.2169
Mg ×2 at 0.2476 0.7564 0.9987
Mg ×2 at 0.2640 0.9407 0.5729
Mg ×2 at 0.7392 0.4886 0.5811
Sn ×2 at 0.2711 0.3840 0.7821
N ×2 at 0.0026 0.6995 0.6030
N ×2 at 0.1544 0.1610 0.9975
N ×2 at 0.5015 0.5921 0.8037
N ×2 at 0.5073 0.8115 0.3845
Volume 112.5 Å³ per formula unit, formation energy −0.657 eV/atom
~~~

== Answer ==
# Crystal structures (computed, machine-learned potential, ±5 kJ/mol per atom)

### MgSiN2
Space group I-42d (No. 122), 16 atoms in the conventional cell
Cell: a = 4.589 Å, c = 7.970 Å
Mg ×4 at 0.5000 0.0000 0.2500; neighbours 4 N at 2.09 Å
Si ×4 at 0.5000 0.5000 0.5000; neighbours 4 N at 1.75 Å
N ×8 at 0.1878 0.2500 0.1250; neighbours 2 Si at 1.75 Å, 2 Mg at 2.09 Å
Volume 42.0 Å³ per formula unit, formation energy -505 kJ/mol

---

### Mg4SiN4
Space group Pnna (No. 52), 36 atoms in the conventional cell
Cell: a = 5.149 Å, b = 10.041 Å, c = 8.308 Å
Mg ×8 at 0.1417 0.3704 0.6067; neighbours 4 N at 2.03–2.45 Å
Mg ×4 at 0.7500 0.5000 0.0577; neighbours 4 N at 2.08–2.27 Å
Mg ×4 at 0.6837 0.2500 0.7500; neighbours 4 N at 1.99–2.11 Å
Si ×4 at 0.7500 0.5000 0.7387; neighbours 4 N at 1.75 Å
N ×8 at 0.5296 0.4028 0.6300; neighbours 1 Si at 1.75 Å, 4 Mg at 1.99–2.45 Å
N ×8 at 0.9422 0.1108 0.6481; neighbours 1 Si at 1.76 Å, 4 Mg at 2.08–2.29 Å
Volume 107.4 Å³ per formula unit, formation energy -786 kJ/mol

# Crystal structures (±0.05 eV/atom)

### Mg5Si2N6
Space group C2/c (No. 15), 52 atoms in the conventional cell
Cell: a = 9.335 Å, b = 5.233 Å, c = 11.910 Å, β = 95.08 °
Mg ×4 at 0.5000 0.8850 0.7500
Mg ×8 at 0.5956 0.2567 0.0227
Mg ×8 at 0.6456 0.4186 0.7181
Si ×8 at 0.7858 0.1409 0.5849
N ×8 at 0.6665 0.0347 0.6751
N ×8 at 0.7687 0.4726 0.5528
N ×8 at 0.9572 0.0576 0.6291
Volume 144.9 Å³ per formula unit, formation energy −1.025 eV/atom

---

### MgSn2N2
Space group C2 (No. 5), 10 atoms in the conventional cell
Cell: a = 4.671 Å, b = 4.771 Å, c = 7.680 Å, β = 97.66 °
Mg ×2 at 0.5000 0.9870 0.5000
Sn ×4 at 0.8863 0.0237 0.1742
N ×4 at 0.2847 0.7328 0.6633
Volume 84.8 Å³ per formula unit, formation energy −0.117 eV/atom

---

### MgSnN2
Space group Pna2_1 (No. 33), 16 atoms in the conventional cell
Cell: a = 5.888 Å, b = 6.855 Å, c = 5.453 Å
Mg ×4 at 0.0831 0.3755 0.9927
Sn ×4 at 0.0830 0.8743 0.9958
N ×4 at 0.0784 0.8783 0.3746
N ×4 at 0.0857 0.3720 0.3778
Volume 55.0 Å³ per formula unit, formation energy −0.487 eV/atom

---

### Mg4SnN4
Space group P-1 (No. 2), 18 atoms in the conventional cell
Cell: a = 5.523 Å, b = 5.561 Å, c = 8.336 Å, α = 70.87 °, β = 83.19 °, γ = 68.45 °
Mg ×2 at 0.2768 0.1686 0.2169
Mg ×2 at 0.2476 0.7564 0.9987
Mg ×2 at 0.2640 0.9407 0.5729
Mg ×2 at 0.7392 0.4886 0.5811
Sn ×2 at 0.2711 0.3840 0.7821
N ×2 at 0.0026 0.6995 0.6030
N ×2 at 0.1544 0.1610 0.9975
N ×2 at 0.5015 0.5921 0.8037
N ×2 at 0.5073 0.8115 0.3845
Volume 112.5 Å³ per formula unit, formation energy −0.657 eV/atom